+++
# Enthalpies of homolysis, computed (gas phase, 298.15 K, ±2 kJ/mol)

## C=CCOc1cc(CNN)c(C)cc1NCc1ccccc1

{"bond": "C-C", "radicals_formed": "vinyl radical ([CH]=C) + [CH2]Oc1cc(CNN)c(C)cc1NCc1ccccc1", "enthalpy_of_homolysis_kj_per_mol": 409.4}
{"bond": "C-O", "radicals_formed": "allyl radical ([CH2]C=C) + Cc1cc(NCc2ccccc2)c([O])cc1CNN", "enthalpy_of_homolysis_kj_per_mol": 162.6}
{"bond": "C-O", "radicals_formed": "C=CC[O] + Cc1cc(NCc2ccccc2)[c]cc1CNN", "enthalpy_of_homolysis_kj_per_mol": 429.3}
{"bond": "C-C", "radicals_formed": "C=CCOc1c[c]c(C)cc1NCc1ccccc1 + [CH2]NN", "enthalpy_of_homolysis_kj_per_mol": 402.7}
{"bond": "C-N", "radicals_formed": "[CH2]c1cc(OCC=C)c(NCc2ccccc2)cc1C + [NH]N", "enthalpy_of_homolysis_kj_per_mol": 221.9}
{"bond": "N-N", "radicals_formed": "C=CCOc1cc(C[NH])c(C)cc1NCc1ccccc1 + amino radical ([NH2])", "enthalpy_of_homolysis_kj_per_mol": 272.4}
{"bond": "C-C", "radicals_formed": "C=CCOc1cc(CNN)[c]cc1NCc1ccccc1 + methyl radical ([CH3])", "enthalpy_of_homolysis_kj_per_mol": 435.9}
{"bond": "C-N", "radicals_formed": "C=CCOc1[c]cc(C)c(CNN)c1 + [NH]Cc1ccccc1", "enthalpy_of_homolysis_kj_per_mol": 428.0}
{"bond": "C-N", "radicals_formed": "C=CCOc1cc(CNN)c(C)cc1[NH] + benzyl radical ([CH2]c1ccccc1)", "enthalpy_of_homolysis_kj_per_mol": 248.7}
{"bond": "C-C", "radicals_formed": "[CH2]Nc1cc(C)c(CNN)cc1OCC=C + phenyl radical ([c]1ccccc1)", "enthalpy_of_homolysis_kj_per_mol": 391.9}
{"bond": "C-H", "radicals_formed": "[CH]=CCOc1cc(CNN)c(C)cc1NCc1ccccc1 + hydrogen atom ([H])", "enthalpy_of_homolysis_kj_per_mol": 468.8}
{"bond": "C-H", "radicals_formed": "C=[C]COc1cc(CNN)c(C)cc1NCc1ccccc1 + hydrogen atom ([H])", "enthalpy_of_homolysis_kj_per_mol": 455.2}
{"bond": "C-H", "radicals_formed": "C=C[CH]Oc1cc(CNN)c(C)cc1NCc1ccccc1 + hydrogen atom ([H])", "enthalpy_of_homolysis_kj_per_mol": 339.8}
{"bond": "C-H", "radicals_formed": "C=CCOc1[c]c(CNN)c(C)cc1NCc1ccccc1 + hydrogen atom ([H])", "enthalpy_of_homolysis_kj_per_mol": 468.6}
{"bond": "C-H", "radicals_formed": "C=CCOc1cc([CH]NN)c(C)cc1NCc1ccccc1 + hydrogen atom ([H])", "enthalpy_of_homolysis_kj_per_mol": 344.4}
{"bond": "N-H", "radicals_formed": "C=CCOc1cc(C[N]N)c(C)cc1NCc1ccccc1 + hydrogen atom ([H])", "enthalpy_of_homolysis_kj_per_mol": 334.9}
{"bond": "N-H", "radicals_formed": "C=CCOc1cc(CN[NH])c(C)cc1NCc1ccccc1 + hydrogen atom ([H])", "enthalpy_of_homolysis_kj_per_mol": 339.4}
{"bond": "C-H", "radicals_formed": "[CH2]c1cc(NCc2ccccc2)c(OCC=C)cc1CNN + hydrogen atom ([H])", "enthalpy_of_homolysis_kj_per_mol": 374.6}
{"bond": "C-H", "radicals_formed": "C=CCOc1cc(CNN)c(C)[c]c1NCc1ccccc1 + hydrogen atom ([H])", "enthalpy_of_homolysis_kj_per_mol": 471.6}
{"bond": "N-H", "radicals_formed": "C=CCOc1cc(CNN)c(C)cc1[N]Cc1ccccc1 + hydrogen atom ([H])", "enthalpy_of_homolysis_kj_per_mol": 377.2}
{"bond": "C-H", "radicals_formed": "C=CCOc1cc(CNN)c(C)cc1N[CH]c1ccccc1 + hydrogen atom ([H])", "enthalpy_of_homolysis_kj_per_mol": 348.9}
{"bond": "C-H", "radicals_formed": "C=CCOc1cc(CNN)c(C)cc1NCc1[c]cccc1 + hydrogen atom ([H])", "enthalpy_of_homolysis_kj_per_mol": 469.9}
{"bond": "C-H", "radicals_formed": "C=CCOc1cc(CNN)c(C)cc1NCc1c[c]ccc1 + hydrogen atom ([H])", "enthalpy_of_homolysis_kj_per_mol": 469.8}
{"bond": "C-H", "radicals_formed": "C=CCOc1cc(CNN)c(C)cc1NCc1cc[c]cc1 + hydrogen atom ([H])", "enthalpy_of_homolysis_kj_per_mol": 471.9}

## CC(=O)OCOC(=O)C(N)F

{"bond": "C-C", "radicals_formed": "methyl radical ([CH3]) + NC(F)C(=O)OCO[C]=O", "enthalpy_of_homolysis_kj_per_mol": 398.6}
+++

Write out the material before this again, unchanged.

# Enthalpies of homolysis, computed (gas phase, 298.15 K, ±2 kJ/mol)

## C=CCOc1cc(CNN)c(C)cc1NCc1ccccc1

{"bond": "C-C", "radicals_formed": "vinyl radical ([CH]=C) + [CH2]Oc1cc(CNN)c(C)cc1NCc1ccccc1", "enthalpy_of_homolysis_kj_per_mol": 409.4}
{"bond": "C-O", "radicals_formed": "allyl radical ([CH2]C=C) + Cc1cc(NCc2ccccc2)c([O])cc1CNN", "enthalpy_of_homolysis_kj_per_mol": 162.6}
{"bond": "C-O", "radicals_formed": "C=CC[O] + Cc1cc(NCc2ccccc2)[c]cc1CNN", "enthalpy_of_homolysis_kj_per_mol": 429.3}
{"bond": "C-C", "radicals_formed": "C=CCOc1c[c]c(C)cc1NCc1ccccc1 + [CH2]NN", "enthalpy_of_homolysis_kj_per_mol": 402.7}
{"bond": "C-N", "radicals_formed": "[CH2]c1cc(OCC=C)c(NCc2ccccc2)cc1C + [NH]N", "enthalpy_of_homolysis_kj_per_mol": 221.9}
{"bond": "N-N", "radicals_formed": "C=CCOc1cc(C[NH])c(C)cc1NCc1ccccc1 + amino radical ([NH2])", "enthalpy_of_homolysis_kj_per_mol": 272.4}
{"bond": "C-C", "radicals_formed": "C=CCOc1cc(CNN)[c]cc1NCc1ccccc1 + methyl radical ([CH3])", "enthalpy_of_homolysis_kj_per_mol": 435.9}
{"bond": "C-N", "radicals_formed": "C=CCOc1[c]cc(C)c(CNN)c1 + [NH]Cc1ccccc1", "enthalpy_of_homolysis_kj_per_mol": 428.0}
{"bond": "C-N", "radicals_formed": "C=CCOc1cc(CNN)c(C)cc1[NH] + benzyl radical ([CH2]c1ccccc1)", "enthalpy_of_homolysis_kj_per_mol": 248.7}
{"bond": "C-C", "radicals_formed": "[CH2]Nc1cc(C)c(CNN)cc1OCC=C + phenyl radical ([c]1ccccc1)", "enthalpy_of_homolysis_kj_per_mol": 391.9}
{"bond": "C-H", "radicals_formed": "[CH]=CCOc1cc(CNN)c(C)cc1NCc1ccccc1 + hydrogen atom ([H])", "enthalpy_of_homolysis_kj_per_mol": 468.8}
{"bond": "C-H", "radicals_formed": "C=[C]COc1cc(CNN)c(C)cc1NCc1ccccc1 + hydrogen atom ([H])", "enthalpy_of_homolysis_kj_per_mol": 455.2}
{"bond": "C-H", "radicals_formed": "C=C[CH]Oc1cc(CNN)c(C)cc1NCc1ccccc1 + hydrogen atom ([H])", "enthalpy_of_homolysis_kj_per_mol": 339.8}
{"bond": "C-H", "radicals_formed": "C=CCOc1[c]c(CNN)c(C)cc1NCc1ccccc1 + hydrogen atom ([H])", "enthalpy_of_homolysis_kj_per_mol": 468.6}
{"bond": "C-H", "radicals_formed": "C=CCOc1cc([CH]NN)c(C)cc1NCc1ccccc1 + hydrogen atom ([H])", "enthalpy_of_homolysis_kj_per_mol": 344.4}
{"bond": "N-H", "radicals_formed": "C=CCOc1cc(C[N]N)c(C)cc1NCc1ccccc1 + hydrogen atom ([H])", "enthalpy_of_homolysis_kj_per_mol": 334.9}
{"bond": "N-H", "radicals_formed": "C=CCOc1cc(CN[NH])c(C)cc1NCc1ccccc1 + hydrogen atom ([H])", "enthalpy_of_homolysis_kj_per_mol": 339.4}
{"bond": "C-H", "radicals_formed": "[CH2]c1cc(NCc2ccccc2)c(OCC=C)cc1CNN + hydrogen atom ([H])", "enthalpy_of_homolysis_kj_per_mol": 374.6}
{"bond": "C-H", "radicals_formed": "C=CCOc1cc(CNN)c(C)[c]c1NCc1ccccc1 + hydrogen atom ([H])", "enthalpy_of_homolysis_kj_per_mol": 471.6}
{"bond": "N-H", "radicals_formed": "C=CCOc1cc(CNN)c(C)cc1[N]Cc1ccccc1 + hydrogen atom ([H])", "enthalpy_of_homolysis_kj_per_mol": 377.2}
{"bond": "C-H", "radicals_formed": "C=CCOc1cc(CNN)c(C)cc1N[CH]c1ccccc1 + hydrogen atom ([H])", "enthalpy_of_homolysis_kj_per_mol": 348.9}
{"bond": "C-H", "radicals_formed": "C=CCOc1cc(CNN)c(C)cc1NCc1[c]cccc1 + hydrogen atom ([H])", "enthalpy_of_homolysis_kj_per_mol": 469.9}
{"bond": "C-H", "radicals_formed": "C=CCOc1cc(CNN)c(C)cc1NCc1c[c]ccc1 + hydrogen atom ([H])", "enthalpy_of_homolysis_kj_per_mol": 469.8}
{"bond": "C-H", "radicals_formed": "C=CCOc1cc(CNN)c(C)cc1NCc1cc[c]cc1 + hydrogen atom ([H])", "enthalpy_of_homolysis_kj_per_mol": 471.9}

## CC(=O)OCOC(=O)C(N)F

{"bond": "C-C", "radicals_formed": "methyl radical ([CH3]) + NC(F)C(=O)OCO[C]=O", "enthalpy_of_homolysis_kj_per_mol": 398.6}

Christian Worker (Page 12)

Christian Worker (Page 12)

A Change in SWSBS Directorship

As elders, we realize that the fields are “white unto harvest” and that many good, honest people are seeking to be taught God’s Word. Therefore, faithful men and women who are well prepared with a deep knowledge of the Biblical text are urgently needed to sow the seed of God’s Kingdom (Luke 8:11). The Southwest church of Christ, aware of this need and understanding our responsibility to help meet it, inaugurated a full-time school of Bible studies on September 4,…

Does the First Century Church Exist? – Johnie Scaggs

The world we live in is very different from the 1st century. On every side, we are plagued with numerous denominations of every brand. These denominations have significantly impacted the minds of many members of the body of Christ. Through printed pages, television, media, Facebook, etc., they preach their sermons and pollute the minds of the innocent. “The number of denominations varies depending on how they are defined and counted. Some sources estimate more than 200 in the U.S. and…

Does Organized Religion Matter? – John Haffner

The term “organized religion” leaves a bad taste in the mouth for many people today. Perhaps this stems from the abuses and controversies which have recently plagued many religious groups. More and more people are utilizing the description “spiritual but not religious,” also sometimes known as “spiritual but not affiliated,” to denote their detachment. I believe this rejection of responsibility and accountability goes too far in many respects. More than just getting out from under manmade labels, conventions, and mother…

What About the Community Church? – Bryan Hodge

The community church movement is popular and growing.  Community churches or “non-denominational” churches refers to independent local congregations which have no affiliation with the major denominations.  Determining exact numbers is difficult.  A study released in 2010 by the Hartford Institute for Religion Research reported that there were more than 12 million adherents in the U.S.A. to nondenominational churches. Some trace the community church to nineteenth century America.  “The earliest origins of the community church movement are likely from the nineteenth…

Why You Must be a Member of the Church of Christ

A casual observation of our religious landscape reveals that there are thousands of different churches spread throughout the world—Baptist, Methodist, Catholic, Adventist, Presbyterian, Non-Denominational, Inter-Denominational, and many, many more. All of these churches believe and teach varying doctrines, creeds, and traditions. Some of these churches are very old and are composed of thousands of followers. Some are relatively new and have only a small following. Regardless of size or influence, each one claims to be following Christ in the correct…

Did Jesus only build one Church? – Kerry Clark

In Matthew 16:18 Jesus said, “And I say also unto thee, That thou art Peter, and upon this rock I will build my church; and the gates of hell shall not prevail against it.” Jesus made this promise almost two thousand years ago. Notice that Jesus did not say He would build a church, or churches, or one of His churches. He did say, “…I will build my church…” (Matt. 16:18). The apostle Paul wrote, “There is one body…” (Eph.…

Is God Good? – Jim Lloyd

Someone may be described as “good” if they are useful or fulfill a purpose (“He’s a good baseball player”, “She’s a good surgeon”).  However, “goodness” is also appropriately defined in terms of moral character and uprightness.  The Bible tells us that with God both definitions are appropriate.  God Himself is good, generous, and benevolent (1 Chron. 16:34, Ps. 103:8).  Everything He created was “very good” (Gen. 1:31).  The Bible tells us God is working in this world and on our…

Can the Bible Be Trusted? – Rob Whitacre

The authenticity of Scripture is one of the three pillars of faith: God, the Bible, and Christ. If any of these fail, the entire Christian system falls. We are living in a growing culture of skepticism and unbelief. Believers in Scripture no longer represent the vast majority; at best, it is 50-50. If we are going to change these numbers, we need to go on the offense. An offensive Christian is an evangelistic Christian. The purpose of this article is…

Did Miracles Really Happen? – Kevin Cauley

Christianity is a religion of miracles, and the Bible records the historical fact of them. Passages such as 1 Corinthians 15:1-8 declare this. The truthfulness of the Bible’s message rests squarely upon miracles (John 20:30-31). Christianity is a historical religion with historical evidence for its truthfulness, and miracles are the key witness. Many have challenged the Bible’s claims of miracles. The philosopher David Hume wrote, “A miracle is a violation of the laws of nature; and as a firm and…

Is Jesus the Son of God?

When Jesus and the twelve reached Caesarea Philippi, He asked them a very important question: “Whom do men say that I the Son of man, am?”  (Matt. 16:13). Naturally, there were  many  thoughts  and rumors of the Savior’s identity circulating Judea at the time–John the Baptist, Elijah,  Jeremiah–just as there would continue to be throughout  history. Peter, however, answered the question correctly: “Thou art the Christ, the Son of the living God” (Matt. 16:16). That Jesus claimed deity is beyond…

Does God Exist? – Branyon May

Often the answers to the simplest of observations can yield the greatest insight. Consider the following questions. Where did all the stuff in our Universe come from? Who or what put order and design in nature? How did we end up on a life-bearing planet? By answering these questions, we can form a reasoned argument that our Universe is not an accident but a purposed result (Psalm 19:1; Romans 1:20). Natural Existence Demonstrates the Need for Supernatural The simple old…

Flee – DJ Stucky

Christianity is about becoming more like Jesus and following His path towards heaven. However, as we focus our lives on Christ, we must remain aware of the dangers that may threaten us along the way. God has revealed certain dangers that a Christian should run away from. The word translated as “flee” is the Greek word pheugo (φεύγω) which means to flee, take flight, or run away. In Acts 27:30, pheugo is used to describe escape from a shipwreck. Fleeing,…